Oversight Officials Highlight Flaws in Financial Rescue Plan, Call for Changes

A congressional oversight panel says government shortchanged by $78B.

Feb. 5, 2009 -- Oversight officials today demanded greater accountability and transparency for the government's $700 billion financial rescue plan, citing numerous flaws in the program, including a shortfall of $78 billion after the Treasury Department paid $254 billion for assets worth $176 billion.

"The taxpayer deserves better than what we're getting," said ranking member Richard Shelby, D- Ala., at today's Senate Banking Committee hearing.

Not only did Treasury come in for criticism for its handling of the Troubled Asset Relief Program, but lawmakers also blasted banks that, after receiving government funds, dished out billions of dollars in bonuses to executives and were planning to spend millions more on luxury jets and Las Vegas junkets.

"Too many banks are given a free pass, too many TARP recipients use these funds for everything but lending," said committee Chairman Chris Dodd, D-Conn. "The public is outraged by this behavior, and with good cause."

Next comes a data listing. The article continues afterwards.
____________
## Relaxed crystal structures (computed, ±0.03 eV per atom)

### Eu3Ti2O7
Space group I4/mmm (No. 139), 24 atoms in the conventional cell
Cell: a = 3.881 Å, c = 20.127 Å
Eu ×4; neighbours 9 O at 2.43–2.75 Å
Eu ×2; neighbours 12 O at 2.74 Å
Ti ×4; neighbours 6 O at 1.94–1.97 Å
O ×8; neighbours 2 Ti at 1.94 Å, 4 Eu at 2.62–2.75 Å
O ×4; neighbours 1 Ti at 1.95 Å, 5 Eu at 2.43–2.75 Å
O ×2; neighbours 2 Ti at 1.97 Å, 4 Eu at 2.74 Å
Volume 151.6 Å³ per formula unit, formation energy −41.20 eV per formula unit

---

### Eu2TiO4
Space group I4/mmm (No. 139), 14 atoms in the conventional cell
Cell: a = 3.868 Å, c = 12.425 Å
Eu ×4; neighbours 9 O at 2.43–2.74 Å
Ti ×2; neighbours 6 O at 1.93–1.98 Å
O ×4; neighbours 1 Ti at 1.98 Å, 5 Eu at 2.43–2.74 Å
O ×4; neighbours 2 Ti at 1.93 Å, 4 Eu at 2.64 Å
Volume 92.9 Å³ per formula unit, formation energy −23.78 eV per formula unit

---

### EuTiO14
Space group P1 (No. 1), 32 atoms in the conventional cell
Cell: a = 8.246 Å, b = 8.329 Å, c = 8.783 Å, α = 115.28 °, β = 115.69 °, γ = 94.81 °
Eu ×1; neighbours 10 O at 2.07–3.20 Å
Eu ×1; neighbours 7 O at 2.07–2.87 Å
Ti ×1; neighbours 6 O at 1.69–2.24 Å
Ti ×1; neighbours 8 O at 1.81–2.80 Å
O ×1; neighbours 1 O at 1.34 Å, 1 Eu at 2.44 Å
O ×1; neighbours 1 Ti at 1.69 Å, 1 Eu at 2.30 Å
O ×1; neighbours 2 Eu at 2.36–2.39 Å
O ×1; neighbours 2 Eu at 2.07 Å
O ×1; neighbours 1 O at 1.21 Å
O ×1; neighbours 1 O at 1.33 Å, 1 Eu at 2.28 Å
O ×1; neighbours 1 O at 1.21 Å
O ×1; neighbours 1 O at 1.20 Å, 1 Eu at 2.80 Å
O ×1; neighbours 2 O at 1.33 Å, 1 Eu at 3.20 Å
O ×1; neighbours 1 O at 1.20 Å
O ×1; neighbours 1 O at 1.47 Å, 2 Ti at 1.92–2.80 Å, 1 Eu at 2.47 Å
O ×1; neighbours 1 O at 1.34 Å, 1 Ti at 2.15 Å, 1 Eu at 2.87 Å
O ×1; neighbours 1 O at 1.21 Å, 1 Eu at 2.92 Å
O ×1; neighbours 2 O at 1.35–1.45 Å
O ×1; neighbours 2 O at 1.35–1.46 Å
O ×1; neighbours 1 O at 1.32 Å, 1 Ti at 2.03 Å, 1 Eu at 2.66 Å
O ×1; neighbours 1 O at 1.33 Å, 1 Ti at 2.07 Å, 1 Eu at 2.48 Å
O ×1; neighbours 1 O at 1.33 Å, 1 Eu at 2.52 Å
O ×1; neighbours 1 O at 1.29 Å, 1 Ti at 2.08 Å
O ×1; neighbours 1 O at 1.34 Å, 1 Ti at 2.16 Å, 1 Eu at 2.55 Å
O ×1; neighbours 1 O at 1.20 Å, 1 Eu at 2.79 Å
O ×1; neighbours 1 O at 1.29 Å, 1 Ti at 2.24 Å
O ×1; neighbours 1 O at 1.45 Å, 1 Ti at 1.90 Å
O ×1; neighbours 1 O at 1.32 Å, 1 Ti at 1.99 Å
O ×1; neighbours 1 O at 1.47 Å, 2 Ti at 1.97–2.01 Å
O ×1; neighbours 1 O at 1.20 Å
O ×1; neighbours 1 O at 1.21 Å
O ×1; neighbours 1 O at 1.46 Å, 1 Ti at 1.81 Å
Volume 232.0 Å³ per formula unit, formation energy −12.15 eV per formula unit

---

### Eu2ZrTiO6
Space group Fm-3m (No. 225), 40 atoms in the conventional cell
Cell: a = 8.003 Å
Eu ×8; neighbours 12 O at 2.83 Å
Zr ×4; neighbours 6 O at 2.06 Å
Ti ×4; neighbours 6 O at 1.94 Å
O ×24; neighbours 1 Ti at 1.94 Å, 1 Zr at 2.06 Å, 4 Eu at 2.83 Å
Volume 128.1 Å³ per formula unit, formation energy −35.35 eV per formula unit

-----

# Crystal structures (calculated, ±0.05 eV per atom)

### Sr3LaBr9
Space group Pc (No. 7), 52 atoms in the conventional cell
Cell: a = 7.667 Å, b = 7.102 Å, c = 30.015 Å, β = 91.90 °
Sr ×2 at 0.6684 0.4676 0.0685
Sr ×2 at 0.7045 0.4935 0.3078
Sr ×2 at 0.3195 0.4807 0.4322
Sr ×2 at 0.2833 0.4837 0.1919
Sr ×2 at 0.2113 0.0194 0.3078
Sr ×2 at 0.1743 0.0211 0.0693
La ×2 at 0.7909 0.0178 0.1931
La ×2 at 0.8207 0.0375 0.4324
Br ×2 at 0.9783 0.3058 0.1314
Br ×2 at 0.9912 0.3177 0.2495
Br ×2 at 0.0025 0.3150 0.3708
Br ×2 at 0.8977 0.2262 0.0081
Br ×2 at 0.8426 0.8319 0.1036
Br ×2 at 0.8385 0.8893 0.2945
____________
The article goes on here.

"The American people aren't just skeptical about this, they're angry and they have every right to be," said Sen. Bob Menendez, D-N.J.

Elizabeth Warren, chairwoman of the Congressional Oversight Panel for TARP, said that the government paid "substantially more" than market value for stocks and assets purchased under TARP. Her group, set to release a report Friday, calculated that in 2008, Treasury paid $254 billion for assets worth only $176 billion, a shortfall of $78 billion.

She criticized Treasury for not engaging in risk-based pricing but instead paying a uniform price across the board.

"Isn't that a terrible way to look after taxpayer money?" asked Shelby, who accused the Treasury of misleading Congress.

"It's as if I said that I'd pay $1 million for 10 paintings, but one was a Picasso, one was a Rembrant and the others were not," Warren said.

"Success or failure will depend on whether the Department of the Treasury has spent, and will spend in the future, that massive investment wisely and efficiently," said Neil Barofsky, the special inspector general for TARP.

But Barofsky cautioned that the jury is still out on TARP. "I think it's too early to tell if it's been wisely spent," he told lawmakers.

Gene Dodaro, acting comptroller general for the GAO, said that Treasury should better track the use of the capital infusions, communicate a clearly articulated vision for TARP, develop a comprehensive internal control system, and review and renegotiate existing conflict of interest mitigation plans.

Warren noted that she was concerned by the "lack of progress" on foreclosure mitigation but was encouraged by many initiatives recently announced by Treasury.

One of Barofsky's recommendations has already been put in place: making the program more transparent by posting all contracts online. Barofsky also said that later today his office would send out letters to banks to find out how they'd used the money in an effort to "shed light on the darkest areas of TARP."

Two Republican senators, Shelby and Jim Bunning, R-Ky., questioned the decisions of both the past and present heads at Treasury.

Pasted in at this point: calculated results
# Crystal structure (computed, ±0.05 eV per atom)

Nd2Sn5
Space group Cmmm (No. 65), 28 atoms in the conventional cell
Cell: a = 4.511 Å, b = 35.165 Å, c = 4.589 Å
Nd ×4 at 0.0000 0.5690 0.0000; neighbours 12 Sn at 3.22–3.35 Å, 6 Nd at 4.51–4.85 Å
Nd ×4 at 0.0000 0.7030 0.0000; neighbours 10 Sn at 3.21–3.50 Å, 7 Nd at 4.00–4.71 Å
Sn ×4 at 0.0000 0.8620 0.0000; neighbours 4 Nd at 3.21–3.31 Å, 6 Sn at 3.22–3.29 Å
Sn ×4 at 0.0000 0.7783 0.5000; neighbours 2 Sn at 3.01 Å, 6 Nd at 3.28–3.50 Å
Sn ×2 at 0.5000 0.5000 0.0000; neighbours 8 Sn at 3.22–3.39 Å, 4 Nd at 3.31 Å
Sn ×4 at 0.0000 0.9289 0.5000; neighbours 4 Nd at 3.22 Å, 8 Sn at 3.27–3.39 Å
Sn ×4 at 0.0000 0.6383 0.5000; neighbours 6 Sn at 3.22–3.27 Å, 4 Nd at 3.23–3.35 Å
Sn ×2 at 0.0000 0.5000 0.5000; neighbours 8 Sn at 3.22–3.37 Å, 4 Nd at 3.34 Å
Volume 182.0 Å³ per formula unit, formation energy -4.84 eV per formula unit


## Lowest-energy products of mixtures of solids, 0 K (calculated, machine-learned potential)

3 H2S + 2 Rh → 3 H2 + Rh2S3   -1.19 ± 0.6 eV
Li2Se + GeSe2: no products of lower energy found
YbCl3 + ThCl4: no products of lower energy found
DyI3 + PtI4: no products of lower energy found


15 MnO2 + 12 Nb = Mn + 8 MnO + 2 Mn3Nb6O11   -1060 ± 18 kcal/mol
UCl6 + ThCl4: no products of lower energy found
PdTe2 + ZrTe2: no products of lower energy found
Cs2Se + 2 Li = 2 Cs + Li2Se   -11 ± 4 kcal/mol
Er2Te3 + 2 Gd = Er + ErTe + 2 GdTe   -24 ± 6 kcal/mol
GeI2 + PbI2: no products of lower energy found
B2O3 + Mo: no products of lower energy found
PdSe + Ir: no products of lower energy found


CsI + Li: no products of lower energy found
GeS2 + Ac2S3: no products of lower energy found
5 Au2O3 + 12 EuO → 4 Au + 3 Eu4Au2O9   -764 ± 18 kcal/mol
3 SnCl2 + 4 In → 3 Sn + 2 In2Cl3   -22 ± 6 kcal/mol
SnS + La2S3: no products of lower energy found
3 Tl2Te + 2 Gd → 6 Tl + Gd2Te3   -137 ± 10 kcal/mol
ZrS2 + BeS: no products of lower energy found
PtTe2 + 2 Eu → Pt + 2 EuTe   -157 ± 4 kcal/mol


CsF + Sn: no products of lower energy found

HoBr3 + PbBr2: no products of lower energy found

2 EuCl3 + Cr -> CrCl2 + 2 EuCl2
Formation energies (kcal/mol): EuCl3 -221.9; Cr 0.0; CrCl2 -96.5; EuCl2 -197.3.
ΔE = 1×(-96.5) + 2×(-197.3) − 2×(-221.9) − 1×(0.0) ≈ -47 ± 4 kcal/mol

RhCl3 + Dy -> Rh + DyCl3
Formation energies (kcal/mol): RhCl3 -74; Dy 0; Rh 0; DyCl3 -242.
ΔE = 1×(0) + 1×(-242) − 1×(-74) − 1×(0) = -168 ± 2 kcal/mol

Ce2O3 + Ac2O3: no products of lower energy found

SnS + Pt -> SnPtS
Formation energies (kcal/mol): SnS -24; Pt 0; SnPtS -44.
ΔE = 1×(-44) − 1×(-24) − 1×(0) = -20 ± 2 kcal/mol


AuCl3 + IrCl3: no products of lower energy found

La2Se3 + ZnSe: no products of lower energy found

3 RuO2 + 4 Tm = 3 Ru + 2 Tm2O3
Formation energies (eV): RuO2 -3.217; Tm 0.000; Ru 0.000; Tm2O3 -19.699.
ΔE = 3×(0.000) + 2×(-19.699) − 3×(-3.217) − 4×(0.000) ≈ -29.75 ± 0.3 eV

2 Bi2S3 + 3 Tc = 4 Bi + 3 TcS2
Formation energies (eV): Bi2S3 -1.4907; Tc 0.0000; Bi 0.0000; TcS2 -2.0685.
ΔE = 4×(0.0000) + 3×(-2.0685) − 2×(-1.4907) − 3×(0.0000) ≈ -3.22 ± 0.4 eV

SbF5 + TbF3: no products of lower energy found

ErI3 + AsI3: no products of lower energy found

CrTe3 + 2 Al = Cr + Al2Te3
Formation energies (eV): CrTe3 -0.92; Al 0.00; Cr 0.00; Al2Te3 -2.83.
ΔE = 1×(0.00) + 1×(-2.83) − 1×(-0.92) − 2×(0.00) = -1.91 ± 0.2 eV

K2S + MgS: no products of lower energy found

FeI2 + TcI4: no products of lower energy found

MgCl2 + LuCl3: no products of lower energy found


2 PaCl5 + W -> 2 PaCl4 + WCl2

Shelby pressed Warren on whether she believed that former Treasury Secretary Hank Paulson had misled Congress when he said that Treasury would use the program to buy toxic assets.

"They did not do what they said they were doing," Warren replied.

Shelby also said that with Treasury and Wall Street there is "an incestuous type of financial relationship ... that is very troubling." Bunning later wondered whether new Treasury Secretary Tim Geithner could fend off the influence of Wall Street.

Unrelated to the piece above, calculated results:
____________
Relaxed crystal structures (calculated, ±0.03 eV per atom)

AgPN2O2
Space group P3_121 (No. 152), 18 atoms in the conventional cell
Cell: a = 5.237 Å, c = 10.610 Å
Ag ×3 at 0.6441 0.6441 0.0000; neighbours 2 N at 2.33 Å, 4 O at 2.48–2.58 Å
P ×3 at 0.2492 0.0000 0.8333; neighbours 2 O at 1.48 Å, 2 N at 1.70 Å
N ×6 at 0.5677 0.0366 0.7741; neighbours 1 N at 1.30 Å, 1 P at 1.70 Å, 1 Ag at 2.33 Å
O ×6 at 0.0273 0.7486 0.5272; neighbours 1 P at 1.48 Å, 2 Ag at 2.48–2.58 Å
Volume 84.0 Å³ per formula unit, formation energy -2.11 eV per formula unit

Ag2PdN4O8
Space group P2_1/c (No. 14), 60 atoms in the conventional cell
Cell: a = 7.522 Å, b = 14.773 Å, c = 8.374 Å, β = 123.53 °
Ag ×4 at 0.3511 0.1600 0.9274; neighbours 7 O at 2.35–2.76 Å
Ag ×4 at 0.7770 0.0780 0.5017; neighbours 7 O at 2.46–2.73 Å
Pd ×4 at 0.7970 0.1307 0.9567; neighbours 4 N at 2.01–2.03 Å
N ×4 at 0.0284 0.2221 0.1127; neighbours 2 O at 1.22–1.24 Å, 1 Pd at 2.01 Å
N ×4 at 0.5734 0.0351 0.7980; neighbours 2 O at 1.22–1.25 Å, 1 Pd at 2.03 Å
N ×4 at 0.9478 0.0465 0.1865; neighbours 2 O at 1.23 Å, 1 Pd at 2.03 Å
N ×4 at 0.6387 0.2173 0.7310; neighbours 2 O at 1.23 Å, 1 Pd at 2.03 Å
O ×4 at 0.6404 0.3006 0.7523; neighbours 1 N at 1.24 Å, 2 Ag at 2.44–2.50 Å
O ×4 at 0.5297 0.1862 0.5674; neighbours 1 N at 1.23 Å, 2 Ag at 2.57–2.73 Å
O ×4 at 0.0352 0.0766 0.3502; neighbours 1 N at 1.23 Å, 1 Ag at 2.61 Å
O ×4 at 0.9980 0.2831 0.1976; neighbours 1 N at 1.24 Å, 2 Ag at 2.41–2.58 Å
O ×4 at 0.2029 0.2153 0.1348; neighbours 1 N at 1.22 Å, 2 Ag at 2.66–2.76 Å
O ×4 at 0.9574 0.9640 0.1627; neighbours 1 N at 1.24 Å, 2 Ag at 2.46–2.72 Å
O ×4 at 0.6004 0.9805 0.7037; neighbours 1 N at 1.22 Å, 1 Ag at 2.52 Å
O ×4 at 0.4016 0.0327 0.7891; neighbours 1 N at 1.25 Å, 2 Ag at 2.35–2.61 Å
Volume 194.0 Å³ per formula unit, formation energy -2.81 eV per formula unit

Rb2Ag4Pd3N12O24
Space group P2_1/c (No. 14), 90 atoms in the conventional cell
Cell: a = 7.142 Å, b = 23.826 Å, c = 9.568 Å, β = 130.10 °
Rb ×4 at 0.6976 0.8644 0.5934; neighbours 10 O at 2.85–3.17 Å
Ag ×4 at 0.4329 0.6834 0.3144; neighbours 5 O at 2.37–2.67 Å
Ag ×4 at 0.7466 0.4759 0.3784; neighbours 5 O at 2.35–2.75 Å
Pd ×4 at 0.1592 0.3263 0.2767; neighbours 4 N at 2.01–2.04 Å
Pd ×2 at 0.0000 0.5000 0.0000; neighbours 4 N at 2.02 Å
N ×4 at 0.9969 0.6219 0.6546; neighbours 2 O at 1.23 Å, 1 Pd at 2.03 Å
N ×4 at 0.0952 0.7318 0.7993; neighbours 2 O at 1.23 Å, 1 Pd at 2.01 Å
N ×4 at 0.6805 0.7734 0.2852; neighbours 2 O at 1.23 Å, 1 Pd at 2.03 Å
N ×4 at 0.2181 0.5686 0.1018; neighbours 2 O at 1.23–1.24 Å, 1 Pd at 2.02 Å
N ×4 at 0.9803 0.4966 0.7797; neighbours 2 O at 1.23 Å, 1 Pd at 2.02 Å
N ×4 at 0.5844 0.6147 0.6484; neighbours 2 O at 1.24 Å, 1 Pd at 2.04 Å
O ×4 at 0.1039 0.3884 0.5055; neighbours 1 N at 1.23 Å, 1 Rb at 3.17 Å
O ×4 at 0.1312 0.6149 0.0930; neighbours 1 N at 1.24 Å, 1 Ag at 2.43 Å, 1 Rb at 3.14 Å
O ×4 at 0.1566 0.0220 0.2976; neighbours 1 N at 1.24 Å, 1 Ag at 2.45 Å, 1 Rb at 2.85 Å
O ×4 at 0.5180 0.7902 0.2853; neighbours 1 N at 1.23 Å, 1 Ag at 2.67 Å, 1 Rb at 2.93 Å
O ×4 at 0.9543 0.2725 0.8000; neighbours 1 N at 1.24 Å, 1 Ag at 2.46 Å, 1 Rb at 2.96 Å
O ×4 at 0.4357 0.5642 0.1763; neighbours 1 N at 1.23 Å, 1 Ag at 2.75 Å, 1 Rb at 2.99 Å
O ×4 at 0.4029 0.8901 0.9851; neighbours 1 N at 1.24 Å, 1 Ag at 2.50 Å
O ×4 at 0.6985 0.2260 0.5533; neighbours 1 N at 1.23 Å, 1 Rb at 3.08 Å
O ×4 at 0.2069 0.0118 0.8716; neighbours 1 N at 1.23 Å, 1 Ag at 2.35 Å
____________
-- end --

"The American people are screaming because they believe the TARP money was designed for one reason -- to relieve the credit crunch -- and it was being used to take care completely of friends and others on Wall Street," said Bunning, who noted that Geithner "had a seat at the table when all this original TARP was designed."

Dodd said Geithner would appear before the committee next week.

With the Obama administration now in control, Dodd said, "We must see a sharp change in the direction of this program under new management."